There's a Study-Backed Argument for Eating Alone
It's only lonely if you believe stereotypes.

Taking yourself out to dinner may seem like a counterintuitive date, but in big cities, it’s increasingly what’s on the menu. According to the online reservation platform OpenTable, business is booming for a party for one, with solo reservations rising by 80 percent in New York City between 2014 and 2018.
What’s exactly causing this surge is something that social scientists are still trying to figure out. It’s been observed that over the last four decades in metropolitan areas, there’s been a general rise in eating alone. More people living alone and more people are living in cities where they’re in close proximity to hundreds of different culinary options. But perhaps some of these people have come to the conclusion that eating alone is actually really, really nice.
Historically, eating alone doesn’t have a great reputation, sure. Studies have shown that the number one concern people have about eating alone is that they are going to look like they are lonely — more so than actually being lonely. Twentieth century French philosopher Jean Baudrillard made it into the history books with this quote, which seems to be really pushing it:
“Sadder than destitution, sadder than a beggar is the man who eats alone in public. Nothing more contradicts the laws of man or beast, for animals always do each other the honor of sharing or disputing each other’s food.”
~~~
## Computed reaction enthalpies from bond strengths (isolated molecules, 298.15 K, bond dissociation enthalpies in kJ/mol, ±2 kJ/mol)

COCN(C)C(=O)CF + hydrogen peroxide (OO) -> OCF + COCN(C)C(=O)O
Broken: C-C in COCN(C)C(=O)CF 347.2, O-O in hydrogen peroxide (OO) 209.5
Formed: C-O in OCF 431.5, C-O in COCN(C)C(=O)O 449.9
ΔH = 556.7 - 881.4 = -324.7 kJ/mol
~~~
During a 2010 study on eating alone, a French 24-year old said something similar when asked by a researcher why she wouldn’t eat by herself in the university commons:
“I do not really like eating alone. I always had an image of people . . .You know, these people that eat alone at the restaurant at lunch, they are too sad!”
There are benefits to eating alone.
But the thing these French people need to know is that eating alone isn’t by nature sad! In a 2017 study in the journal Appetite the authors point out that eating alone is “driven by social and cultural factors, not solely by an individual’s preferences.” This stereotype, they warn, has carried into academic literature, writing that in “academic research, eating alone is often simply treated as an alternative to social, commensal eating, and little is known about the practice of eating alone itself.”
In that same study, the researchers went on to find that when it came to young adults aged 20 to 40, there was actually a link between eating alone and eating more healthy. This contradicts previous analysis on teenagers and the widowed elderly — both groups have been found to eat less fruits and vegetables when by themselves — and some studies on bachelor men, who report eating worse when they are by themselves.
The scientists in Appetite argue that the conclusions of those studies may have less to do with the act of eating alone itself, and more to do with the lifestyles attached to those groups. Teenagers need adults to remind them to be happy, and the bachelor group admitted that they thought by not living up to the “ideals” of eating well they were just living up to the “habits of a stereotypical bachelor.” The elderly aren’t so much lonely because they are eating alone, but because older adults are at an increased risk of being socially isolated in general.
Sam Dick of the Campaign to End Loneliness summed it up aptly to The Guardian:
“Choosing to eat alone is very different than having to eat alone,” Dick said. “A moment of solitude to enjoy a solo dinner is not the same as not having someone to eat with a regular basis, which is the case for many older people.”
Eating alone doesn't have to be sad.
And when people do go to eat alone, studies demonstrate that they are more mindful about what they eat and consider the actual enjoyment of eating more. In a 2006 study published in Physiology & Behavior researchers evaluated the difference between individuals who eat alone, eat alone in front of a television, eat with friends, or eat with strangers at the same table.
Researchers in the 2006 study found that when compared to eating alone, people ate 18 percent more when they were with friends, and 14 percent more when they were watching television. People who ate with strangers didn’t eat more than those who ate alone, but they did say that they paid attention to their food less.
Eating alone appears to hit the sweet spot: You pay more attention to the flavor of your food, but you don’t overeat. This has been confirmed in other studies as well. Overeating is often linked to mimicry, and we love to mimic other people. Some researchers have found that when people are with people who drink more water, they’ll drink more water. When they’re with people who eat less cookies, they eat less cookies. But why would you want less cookies?
To eat what you truly want, you have to eat alone. This goes back to one of the reasons why solo reservations in New York City are on the rise — for many, eating by oneself is a unique opportunity to try out a popular, expensive restaurant. The sort of place where you don’t to think about social stress, and want to focus on your food.